# Input
<<<
Relaxed crystal structure (computed, machine-learned potential, ±0.03 eV per atom)

### RbYbO3
Space group Pm-3m (No. 221), 5 atoms in the conventional cell
Cell: a = 4.403 Å
Rb ×1 at 0.0000 0.0000 0.0000; neighbours 12 O at 3.11 Å
Yb ×1 at 0.5000 0.5000 0.5000; neighbours 6 O at 2.20 Å
O ×3 at 0.5000 0.5000 0.0000; neighbours 2 Yb at 2.20 Å, 4 Rb at 3.11 Å
Volume 85.3 Å³ per formula unit, formation energy -9.48 eV per formula unit
Same arrangement of atoms: CaScO3, SrMoO3, BaErO3, SrOsO3

---

Relaxed crystal structures

### Rb2Yb2O5
Space group P4/mmm (No. 123), 9 atoms in the conventional cell
Cell: a = 4.219 Å, c = 9.385 Å
Rb ×1; neighbours 8 O at 2.95 Å
Rb ×1; neighbours 12 O at 2.98–3.37 Å
Yb ×2; neighbours 5 O at 2.08–2.18 Å
O ×4; neighbours 2 Yb at 2.18 Å, 4 Rb at 2.95–3.37 Å
O ×1; neighbours 2 Yb at 2.08 Å, 4 Rb at 2.98 Å
Volume 167.0 Å³ per formula unit, formation energy -20.36 eV per formula unit

### Rb2ZnO2
Space group P2_1/c (No. 14), 40 atoms in the conventional cell
Cell: a = 9.510 Å, b = 6.285 Å, c = 15.860 Å, β = 119.29 °
Rb ×4; neighbours 5 O at 2.74–3.65 Å
Rb ×4; neighbours 4 O at 2.72–2.91 Å
Rb ×4; neighbours 4 O at 2.70–2.92 Å
Rb ×4; neighbours 7 O at 2.83–3.70 Å
Zn ×4; neighbours 4 O at 1.99–2.02 Å
Zn ×4; neighbours 3 O at 1.84–1.95 Å
O ×4; neighbours 2 Zn at 1.99–2.00 Å, 5 Rb at 2.80–3.30 Å
O ×4; neighbours 2 Zn at 1.95–2.00 Å, 5 Rb at 2.70–3.65 Å
O ×4; neighbours 1 Zn at 1.84 Å, 5 Rb at 2.72–2.96 Å
O ×4; neighbours 2 Zn at 1.92–2.02 Å, 5 Rb at 2.74–3.70 Å
Volume 103.3 Å³ per formula unit, formation energy -7.61 eV per formula unit

### RbZnO3
Space group Pm-3m (No. 221), 5 atoms in the conventional cell
Cell: a = 4.140 Å
Rb ×1; neighbours 12 O at 2.93 Å
Zn ×1; neighbours 6 O at 2.07 Å
O ×3; neighbours 2 Zn at 2.07 Å, 4 Rb at 2.93 Å
Volume 71.0 Å³ per formula unit, formation energy -2.74 eV per formula unit

### Rb2Zn3O4
Space group C2/c (No. 15), 36 atoms in the conventional cell
Cell: a = 15.156 Å, b = 6.464 Å, c = 5.725 Å, β = 101.44 °
Rb ×8; neighbours 8 O at 2.77–3.61 Å
Zn ×8; neighbours 4 O at 1.95–2.03 Å
Zn ×4; neighbours 4 O at 1.99–2.03 Å
O ×8; neighbours 3 Zn at 1.95–2.03 Å, 3 Rb at 2.77–2.99 Å
O ×8; neighbours 3 Zn at 1.97–2.03 Å, 5 Rb at 2.92–3.61 Å
Volume 137.4 Å³ per formula unit, formation energy -15.27 eV per formula unit

* * *

## Relaxed crystal structures (calculated, ±5 kJ/mol per atom)

### KCd13
Space group Fm-3c (No. 226), 112 atoms in the conventional cell
Cell: a = 13.721 Å
K ×8; neighbours 24 Cd at 3.98 Å
Cd ×96; neighbours 10 Cd at 2.85–3.32 Å, 2 K at 3.98 Å
Cd ×8; neighbours 12 Cd at 2.98 Å
Volume 322.9 Å³ per formula unit, formation energy -76 kJ/mol
Same arrangement of atoms: CsCd13, RbCd13, BaZn13, BaCu13

---

### Zn4Sn5Te3O18
Space group P1 (No. 1), 60 atoms in the conventional cell
Cell: a = 9.141 Å, b = 9.181 Å, c = 10.959 Å, α = 90.35 °, β = 92.06 °, γ = 118.42 °
Zn ×1; neighbours 4 O at 1.94–2.02 Å
Zn ×1; neighbours 5 O at 1.96–2.29 Å
Zn ×1; neighbours 4 O at 1.92–2.05 Å
Zn ×1; neighbours 5 O at 1.99–2.16 Å
Zn ×1; neighbours 5 O at 2.03–2.19 Å
Zn ×1; neighbours 4 O at 1.91–2.15 Å
Zn ×1; neighbours 4 O at 1.93–2.06 Å
Zn ×1; neighbours 5 O at 2.02–2.21 Å
Sn ×1; neighbours 6 O at 2.01–2.18 Å
Sn ×1; neighbours 6 O at 1.95–2.25 Å
Sn ×1; neighbours 4 O at 2.17–2.34 Å
Sn ×1; neighbours 4 O at 2.12–2.37 Å
Sn ×1; neighbours 4 O at 2.18–2.32 Å
Sn ×1; neighbours 6 O at 1.95–2.24 Å
Sn ×1; neighbours 5 O at 1.97–2.16 Å
Sn ×1; neighbours 5 O at 2.11–2.87 Å
>>>

# To do
Which lines before this have "cell" in them? List them unchanged.

# Result
Space group Pm-3m (No. 221), 5 atoms in the conventional cell
Space group P4/mmm (No. 123), 9 atoms in the conventional cell
Space group P2_1/c (No. 14), 40 atoms in the conventional cell
Space group Pm-3m (No. 221), 5 atoms in the conventional cell
Space group C2/c (No. 15), 36 atoms in the conventional cell
Space group Fm-3c (No. 226), 112 atoms in the conventional cell
Space group P1 (No. 1), 60 atoms in the conventional cell